Given.
<<<
Ternary sulfides from ZnS and sulfides of the 3d metals (computed, ±0.18 eV)

element	reaction	reaction energy per formula unit formed (eV)
Mn	MnS + 3 ZnS -> Zn3MnS4	0.08
Fe	FeS + 3 ZnS -> Zn3FeS4	0.05
Co	CoS + 3 ZnS -> Zn3CoS4	0.02


Ternary nitrides from NH3 and nitrides of the alkaline earth metals (±0.2 eV)

element: Be, Mg, Ca, Sr
reaction: Be3N2 + 4 NH3 → 3 BeH4N2, Mg3N2 + 4 NH3 → 3 MgH4N2, Ca3N2 + 4 NH3 → 3 CaH4N2, Sr3N2 + 4 NH3 → 3 SrH4N2
reaction energy per formula unit formed (eV): -0.51, -0.78, -1.39, -1.59
change in volume (%): -4.4, 3.7, -8.1, 0.2


Ternary oxides from MoO3 and oxides of the lanthanides (±0.15 eV)

{"element": "La", "reaction": "La2O3 + MoO3 ⟶ La2MoO6", "energy per formula unit of product (eV)": "-1.87"}
{"element": "Pr", "reaction": "Pr2O3 + MoO3 ⟶ Pr2MoO6", "energy per formula unit of product (eV)": "-1.75"}
{"element": "Nd", "reaction": "Nd2O3 + MoO3 ⟶ Nd2MoO6", "energy per formula unit of product (eV)": "-1.62"}
{"element": "Sm", "reaction": "Sm2O3 + MoO3 ⟶ Sm2MoO6", "energy per formula unit of product (eV)": "-1.59"}
{"element": "Eu", "reaction": "Eu2O3 + MoO3 ⟶ Eu2MoO6", "energy per formula unit of product (eV)": "-1.41"}
{"element": "Gd", "reaction": "Gd2O3 + MoO3 ⟶ Gd2MoO6", "energy per formula unit of product (eV)": "-1.47"}
{"element": "Tb", "reaction": "Tb2O3 + MoO3 ⟶ Tb2MoO6", "energy per formula unit of product (eV)": "-1.40"}
{"element": "Dy", "reaction": "Dy2O3 + MoO3 ⟶ Dy2MoO6", "energy per formula unit of product (eV)": "-1.36"}
{"element": "Ho", "reaction": "Ho2O3 + MoO3 ⟶ Ho2MoO6", "energy per formula unit of product (eV)": "-1.29"}
{"element": "Er", "reaction": "Er2O3 + MoO3 ⟶ Er2MoO6", "energy per formula unit of product (eV)": "-1.24"}
{"element": "Tm", "reaction": "Tm2O3 + MoO3 ⟶ Tm2MoO6", "energy per formula unit of product (eV)": "-1.14"}
{"element": "Lu", "reaction": "Lu2O3 + MoO3 ⟶ Lu2MoO6", "energy per formula unit of product (eV)": "-0.88"}
>>>

Exercise.
Copy the lines before this exactly.

Solution.
Ternary sulfides from ZnS and sulfides of the 3d metals (computed, ±0.18 eV)

element	reaction	reaction energy per formula unit formed (eV)
Mn	MnS + 3 ZnS -> Zn3MnS4	0.08
Fe	FeS + 3 ZnS -> Zn3FeS4	0.05
Co	CoS + 3 ZnS -> Zn3CoS4	0.02


Ternary nitrides from NH3 and nitrides of the alkaline earth metals (±0.2 eV)

element: Be, Mg, Ca, Sr
reaction: Be3N2 + 4 NH3 → 3 BeH4N2, Mg3N2 + 4 NH3 → 3 MgH4N2, Ca3N2 + 4 NH3 → 3 CaH4N2, Sr3N2 + 4 NH3 → 3 SrH4N2
reaction energy per formula unit formed (eV): -0.51, -0.78, -1.39, -1.59
change in volume (%): -4.4, 3.7, -8.1, 0.2


Ternary oxides from MoO3 and oxides of the lanthanides (±0.15 eV)

{"element": "La", "reaction": "La2O3 + MoO3 ⟶ La2MoO6", "energy per formula unit of product (eV)": "-1.87"}
{"element": "Pr", "reaction": "Pr2O3 + MoO3 ⟶ Pr2MoO6", "energy per formula unit of product (eV)": "-1.75"}
{"element": "Nd", "reaction": "Nd2O3 + MoO3 ⟶ Nd2MoO6", "energy per formula unit of product (eV)": "-1.62"}
{"element": "Sm", "reaction": "Sm2O3 + MoO3 ⟶ Sm2MoO6", "energy per formula unit of product (eV)": "-1.59"}
{"element": "Eu", "reaction": "Eu2O3 + MoO3 ⟶ Eu2MoO6", "energy per formula unit of product (eV)": "-1.41"}
{"element": "Gd", "reaction": "Gd2O3 + MoO3 ⟶ Gd2MoO6", "energy per formula unit of product (eV)": "-1.47"}
{"element": "Tb", "reaction": "Tb2O3 + MoO3 ⟶ Tb2MoO6", "energy per formula unit of product (eV)": "-1.40"}
{"element": "Dy", "reaction": "Dy2O3 + MoO3 ⟶ Dy2MoO6", "energy per formula unit of product (eV)": "-1.36"}
{"element": "Ho", "reaction": "Ho2O3 + MoO3 ⟶ Ho2MoO6", "energy per formula unit of product (eV)": "-1.29"}
{"element": "Er", "reaction": "Er2O3 + MoO3 ⟶ Er2MoO6", "energy per formula unit of product (eV)": "-1.24"}
{"element": "Tm", "reaction": "Tm2O3 + MoO3 ⟶ Tm2MoO6", "energy per formula unit of product (eV)": "-1.14"}
{"element": "Lu", "reaction": "Lu2O3 + MoO3 ⟶ Lu2MoO6", "energy per formula unit of product (eV)": "-0.88"}